Wednesday, June 22, 2011

Family and Love

[simulation data, not part of this text]
____________
## Conformers of CC(=O)N[C@]1(S(N)(=O)=O)CC[C@H](Nc2ccco2)C1 (computed, isolated molecules, atoms numbered as in the SMILES, hydrogens last, ±0.1 kcal/mol)

conformer: shape | relative energy (kcal/mol)
1: C1-C2-N4-C5 -180°; C2-N4-C5-S6 -67°; N4-C5-S6-N7 80°; C5-S6-N7-H24 82°; C11-C12-N13-C14 174°; hydrogen bond N7-H···O3 1.93 Å | 0.00
2: C1-C2-N4-C5 175°; C2-N4-C5-S6 -61°; N4-C5-S6-N7 89°; C5-S6-N7-H24 -70°; C11-C12-N13-C14 173°; hydrogen bond N7-H···O3 2.00 Å | 1.51
3: C1-C2-N4-C5 -174°; C2-N4-C5-S6 61°; N4-C5-S6-N7 -96°; C5-S6-N7-H24 -158°; C11-C12-N13-C14 77°; hydrogen bond N7-H···O3 2.08 Å | 2.90
4: C1-C2-N4-C5 172°; C2-N4-C5-S6 -64°; N4-C5-S6-N7 88°; C5-S6-N7-H24 78°; C11-C12-N13-C14 158°; hydrogen bond N7-H···O3 2.00 Å | 3.01
5: C1-C2-N4-C5 175°; C2-N4-C5-S6 -68°; N4-C5-S6-N7 81°; C5-S6-N7-H24 82°; C11-C12-N13-C14 -37°; hydrogen bond N7-H···O3 1.97 Å | 3.03

-----

Vibrations, calculated (gas phase, harmonic):

CSCNC(=O)CP(=O)(O)O, C4H10NO4PS

Vibrational wavenumbers, cm⁻¹: 30, 39, 66, 82, 99, 126, 166, 189, 232, 266, 277, 320, 368, 402, 420, 427, 496, 519, 608, 697, 716, 727, 771, 796, 849, 868, 903, 966, 974, 979, 1028, 1047, 1074, 1157, 1189, 1220, 1272, 1310, 1345, 1358, 1368, 1445, 1464, 1475, 1486, 1569, 1704, 3051, 3069, 3085, 3134, 3142, 3153, 3155, 3452, 3646, 3847
Zero-point energy: 4.316 eV
Entropy at 298.15 K (vibrations below 60 cm^-1 counted as 60): 485.3 J/(mol K)
Rotational constants (GHz): 2.325, 0.344, 0.333

CSCNC(=O)CSC, C5H11NOS2

Vibrational wavenumbers, cm⁻¹: 47, 56, 68, 88, 116, 164, 180, 189, 234, 277, 319, 372, 448, 558, 632, 647, 711, 728, 762, 790, 843, 884, 961, 976, 985, 1013, 1048, 1104, 1194, 1248, 1265, 1289, 1331, 1361, 1366, 1442, 1459, 1473, 1478, 1482, 1493, 1558, 1740, 3041, 3052, 3068, 3081, 3126, 3130, 3144, 3147, 3150, 3152, 3571
Zero-point energy: 4.404 eV
Entropy at 298.15 K (vibrations below 60 cm^-1 counted as 60): 455.4 J/(mol K)
Rotational constants (GHz): 1.727, 0.689, 0.610

CSCNC(=O)C[N+](=O)[O-], C4H8N2O3S

Vibrational wavenumbers, cm⁻¹: 31, 42, 70, 80, 102, 159, 177, 240, 309, 348, 436, 449, 540, 587, 663, 688, 716, 766, 794, 846, 948, 968, 978, 1003, 1048, 1103, 1216, 1272, 1287, 1330, 1336, 1366, 1410, 1460, 1464, 1474, 1486, 1570, 1617, 1754, 3051, 3084, 3108, 3141, 3151, 3154, 3203, 3592
Zero-point energy: 3.696 eV
Entropy at 298.15 K (vibrations below 60 cm^-1 counted as 60): 445.6 J/(mol K)
Rotational constants (GHz): 2.305, 0.571, 0.517
____________
-- end --

The word love is so commercialized to the extend that its is hard to remember what exactly is its meaning.

We say I love you to our mothers and fathers. Some times, when our brothers and sisters cross the boundary or ordinary relations and do something special for us they also deserve to be told "I love you". Rarely but there are cases when those we call friends deserve to be looked in the eyes overtaken by tears after our heart has been moved.

None of us has decided that those will be the moments in which we feel the deep feelings which move our entire being to shine and experience deep and inexplicable happiness.

When we meet the love of our lives we do not decide to activate the mechanics of love but in the right circumstances they seem to take control over us.

I write all this because my observations show that what we really can choose in life is a very small percentage from what is just there and happens to us without our having the right to choose.

Who of us has decided to breathe? Who of us decided to breathe exactly oxygen for our whole body to work? Who of us has added so much water so that it makes 2/3rds of our body mass? Who of us is keeping the hear beat?

No matter if we believe or not in some mysterious and convenient power or personality have predestined everything and we can only choose to accept it.

Among other things we did not create and can not control is love. Its easy to observe that newborn can not take care of themselves. They are born not ready for life and it seems that this is so on purpose so that the parents can care for them. The human being is so complex and our development takes so long that most countries have concluded that this care should last until the age of 18.

Interesting!... from everything we said so far there was no mentioning of sex....

Why are we then bombarded with sexual stimuli from the TV, radio, internet and other media?
The reason is simple and blunt as well as very sad.

Business one day found out that if a person is sexually stimulated  /visually or through sounds/ the body release endorphins /natural stimulants/
Being continuously stimulated we remember the brand of vodka or jeans that business is trying to sell us. There is a common saying that "sex sells" but knowing better we could and should say "endorphins sell".
Sex of course has its place in our life and it is not part of the advertizing strategy of an aggressive business or a new form of entertainment.

It is as if everyone today has long forgotten the true names of the so called today "sexual organs" namely the reproductive organs. Our erogenous zones are not the new game console but a Star-gate standing at the entrance of the new life in expectation that all symbols of life will be properly arranged for true happiness and joy to emerge with the new life we will conceive through our loves. 

=====
Dissociation curves of [SH-] (hydrosulfide) and O=CC=O (glyoxal), S···C (computed, isolated molecules, molecules kept rigid in the shapes that they have in contact, zero with the same shapes far apart, ±0.1 kcal/mol)

distance (Å): energy (kcal/mol)
2.21: -20.0
2.41: -25.6
2.61: -27.0
2.81: -26.0
3.01: -23.8
3.31: -20.0
3.61: -16.3
4.11: -11.6
4.61: -8.4
5.61: -4.4
6.61: -2.6
8.61: -1.3
=====

Want it or not the new life has its origin from the sperm and the egg, but when two people love each other this fact stays in the shadow of the emotions and passion that binds them together.

What I believe is not right is to forget that new life that emerges from that passion will be just as helpless as ours was in the day of our birth. And just like us it will long for the embrace and warmth of mother's milk.

The family is the home of love, expressed this way can we chase away the grandmother and grandfather, mother and father, brothers and sisters and children. It is not always easy to live in understanding, but all of the above mentioned have their place in the family because life is just what it is.

Author: ttineff